Give each line further down that contains "the".

+++
Crystal structure (computed, from a machine-learned potential, ±3 kJ/mol per atom)

### MgNi6Fe7O16
Space group P1 (No. 1), 30 atoms in the conventional cell
Cell: a = 5.937 Å, b = 5.940 Å, c = 10.104 Å, α = 74.81 °, β = 74.84 °, γ = 60.15 °
Mg ×1; neighbours 6 O at 2.03–2.15 Å
Fe ×1; neighbours 6 O at 1.99–2.12 Å
Fe ×1; neighbours 6 O at 1.96–2.23 Å
Fe ×1; neighbours 6 O at 1.93–2.14 Å
Fe ×1; neighbours 6 O at 1.93–2.29 Å
Fe ×1; neighbours 6 O at 1.96–2.27 Å
Fe ×1; neighbours 6 O at 1.91–2.23 Å
Fe ×1; neighbours 6 O at 1.95–2.10 Å
Ni ×1; neighbours 6 O at 2.00–2.13 Å
Ni ×1; neighbours 6 O at 2.05–2.08 Å
Ni ×1; neighbours 6 O at 2.06–2.11 Å
Ni ×1; neighbours 6 O at 2.06–2.14 Å
Ni ×1; neighbours 6 O at 2.06–2.12 Å
Ni ×1; neighbours 6 O at 2.00–2.12 Å
O ×1; neighbours 4 Fe at 2.01–2.10 Å, 1 Mg at 2.09 Å
O ×1; neighbours 4 Ni at 2.07–2.13 Å, 2 Fe at 2.14–2.19 Å
O ×1; neighbours 4 Ni at 2.07–2.12 Å, 2 Fe at 2.11–2.19 Å
O ×1; neighbours 4 Ni at 2.05–2.07 Å, 2 Fe at 2.26–2.28 Å
O ×1; neighbours 3 Fe at 2.01–2.11 Å, 1 Ni at 2.02 Å, 1 Mg at 2.11 Å
O ×1; neighbours 3 Fe at 1.95–2.02 Å, 1 Ni at 2.01 Å
O ×1; neighbours 3 Fe at 2.03–2.29 Å, 3 Ni at 2.06 Å
O ×1; neighbours 2 Fe at 1.93 Å, 1 Ni at 2.00 Å, 1 Mg at 2.03 Å
O ×1; neighbours 4 Fe at 2.00–2.12 Å, 1 Mg at 2.14 Å
O ×1; neighbours 4 Ni at 2.07–2.12 Å, 2 Fe at 2.09–2.23 Å
O ×1; neighbours 3 Fe at 1.99–2.12 Å, 1 Ni at 2.02 Å, 1 Mg at 2.15 Å
O ×1; neighbours 3 Fe at 1.96–1.99 Å, 1 Ni at 2.01 Å
O ×1; neighbours 4 Ni at 2.08–2.12 Å, 2 Fe at 2.10–2.19 Å
O ×1; neighbours 4 Ni at 2.07–2.14 Å, 2 Fe at 2.18–2.23 Å
O ×1; neighbours 3 Fe at 2.05–2.22 Å, 3 Ni at 2.08–2.12 Å
O ×1; neighbours 2 Fe at 1.91–1.95 Å, 1 Ni at 2.00 Å, 1 Mg at 2.07 Å
Volume 294.6 Å³ per formula unit, formation energy -4374 kJ/mol
+++

Space group P1 (No. 1), 30 atoms in the conventional cell